Tantra Iluminado

Book Description

Tantra Iluminado gu&ía al lector a lo largo de un viaje fascinante hacia el coraz&ón mismo del Tantra: sus ense&ñanzas principales, los linajes que le dan fundamento y sus pr&ácticas transformativas. Desde que Occidente descubri&ó el Tantra hace 100 a&ños, este movimiento espiritual ha sido objeto de gran fascinaci&ón, especulaci&ón, y una buena dosis de desinformaci&ón. Ahora, por primera vez en nuestra lengua, Tantra Iluminado nos brinda una introducci&ón accesible a esta sagrada tradici&ón que naci&ó hace 1,500 a&ños en el norte de la India. Esta obra se sustenta en fuentes originales en s&ánscrito, ofrece una mirada profunda a la pr&áctica espiritual, y revela la rica historia del Tantra junto con sus poderosas ense&ñanzas.Entrar en el mundo del Tantra original es adentrarse en un reino de magia y misterio, en una filosof&ía que expande nuestra mente; llena de ritos arcanos; panteones de diosas feroces encarnadas en s&ílabas m&ísticas; diagramas energéticos que dibujan un mapa de las dimensiones de la realidad; visualizaciones de los centros de poder del cuerpo; posturas que expresan las formas m&ás puras de la conciencia; experiencias nect&áreas del éxtasis m&ás absoluto, portadoras un poder sobrenatural, y conceptos que desaf&ían las normas fundamentales de la sociedad tradicional. En pocas palabras, un mundo que abarca todo el rango de la actividad religiosa y espiritual del ser humano, desde las contemplaciones m&ás sublimes y elevadas de nuestra naturaleza interna, hasta las m&ás extra&ñas supersticiones. Hoy en d&ía, algunos est&án interesados en la elevada filosof&ía del Tantra, otros s&ólo quieren conocer las técnicas netamente pr&ácticas, mientras que a otros m&ás los mueve la curiosidad de conocer el contexto hist&órico. No importa quién seas, para sumergirte por completo en este mundo, deber&ás no nada m&ás renunciar a cualquier noci&ón de aquello que t&ú creas que es Tantra, sino también despojarte de algunas de tus creencias m&ás arraigadas sobre la realidad en s&í misma.

Tantra Illuminated

Book Description

This book takes readers on a fascinating journey to the very heart of Tantra: its key teachings, foundational lineages, and transformative practices. Since the West's discovery of Tantra 100 years ago, there has been considerable fascination, speculation, and more than a little misinformation about this spiritual movement. Now, for the first time in the English language, Tantra Illuminated presents an accessible introduction to this sacred tradition that began 1,500 years ago, in the far north of India. The book uses translations from primary Sanskrit sources, offers a profound look at spiritual practice, and reveals Tantra's rich history and powerful teachings.

Tantra Illuminated

Book Description

This book takes readers on a fascinating journey to the very heart of Tantra: its key teachings, foundational lineages, and transformative practices. Since the West's discovery of Tantra 100 years ago, there has been considerable fascination, speculation, and more than a little misinformation about this spiritual movement. Now, for the first time in the English language, Tantra Illuminated presents an accessible introduction to this sacred tradition that began 1,500 years ago, in the far north of India. The book uses translations from primary Sanskrit sources, offers a profound look at spiritual practice, and reveals Tantra's rich history and powerful teachings.

Tantra: The Way of Action

Book Description

Tantra: The Way of Action provides a complete guide to the Tantric path of liberation. Topics include esoteric physiology, Qabalism, right and left-hand Tantra, and arousal of the Kundalini serpent power. Following the spirit rather than the letter of the traditions, Francis King maintains that Tantric techniques are universal processes adaptable to Western culture and lifestyle.

The Tantra Connection

Book Description

Having started the new millennium we are in the midst of imminent changes. This era was foreseen five millennia ago, and described in tantric scriptures as the transition from the "Age of Darkness" to the "Age of Truth". The main intention of this book is to heighten the reader's understanding of this transformation and to assist in this time of change we are going through, individually as well as in society. Tantra considers the spiritual component of sexuality as it presents a balanced approach to life. Like Tantra this text is designed to enhance and support individual spiritual growth - in unity within a healing body. Holistic health is an ever-present undercurrent, since the work intertwines the conscious use of energy in the body with knowledge gleaned from ancient Tantra. Some parallels, between ancient East Indian Tantra and the highly developed cosmology of the pre-columbian Mayan culture, are also identified. The work is based on personal experiences. These have led the author to an energetic under-standing of Tantra. Describing the use of certain meditations, different modes of energy-cleansing and cultivated sexuality, it attempts to reinforce the reader's courage and self-confidence. The goal is to master life, eventually becoming a "whole" human being - a microcosm within the macrocosm. In this context, the work seeks to clarify - from the focal point of energy and social programming - the adversities and opportunities that couples face as soon as either partner begins the journey to Self. It concludes, by pointing to a possible future vision - enabled by our consciousness and the actions we can take to bring on deepened awareness.


Book Description

A leading yoga researcher offers a clear and lively introduction to the history, philosophy, and practice of the Tantric spiritual tradition Tantra—often associated with Kundalini Yoga—is a fundamental dimension of Hinduism, emphasizing the cultivation of “divine power” (shakti) as a path to infinite bliss. Tantra has been widely misunderstood in the West, however, where its practices are often confused with eroticism and licentious morality. Tantra: The Path of Ecstasy dispels many common misconceptions, providing an accessible introduction to the history, philosophy, and practice of this extraordinary spiritual tradition. The Tantric teachings are geared toward the attainment of enlightenment as well as spiritual power and are present not only in Hinduism but also Jainism and Vajrayana Buddhism. In this book, Georg Feuerstein offers readers a clear understanding of authentic Tantra, as well as appropriate guidance for spiritual practice and the attainment of higher consciousness.

The Esoteric Community Tantra with The Illuminating Lamp

Book Description

A new presentation of Tantra with its most renowned commentary by one of the foremost translator/scholar teams of Indian and Tibetan Buddhism. This volume is a translation of the first twelve chapters of The Glorious Esoteric Community Great King of Tantras (Sri Guhyasamaja Maha-tantra-raja), along with the commentary called The Illuminating Lamp (Pradipoddyotana-nama-tika), a commentary in Sanskrit on this tantra by the seventh-century Buddhist intellectual and tantric scholar-adept Chandrakirti. Regarded by Indo-Tibetan tradition as the esoteric scripture wherein the Buddha revealed in greatest detail the actual psycho-physical process of his enlightenment, The Esoteric Community Tantra is a preeminent text of the class of scriptures known to Indian Buddhist scholar-adepts as great yoga tantra, and later to their Tibetan successors as unexcelled yoga tantra. The Illuminating Lamp presents a system of interpretive guidelines according to which the cryptic meanings of all tantras might be extracted in order to engage the ritual and yogic practices taught therein. Applying its interpretive strategies to the text of The Esoteric Community Tantra, The Illuminating Lamp articulates a synthetic, “vajra vehicle” (vajrayana) discourse that locates tantric practices and ideals squarely within the cosmological and institutional frameworks of exoteric Mahayana Buddhism.

Tantric Transformation

Book Description

In the 'Tantric Transformation' we are introduced to the sacred and ancient tradition of Tantra by a contemporary Tantric master, Osho. We are given a detailed map of Tantra: inner man, inner woman; the meeting of man and woman; the transformation of energy through sex, love and meditation. Based on the Royal Song of Saraha, we are not just introduced to an Asian sex tradition but with Osho we enter the higher levels of transformation. Here we find Tantra as a door to freedom: freedom from all mind-constructs, mind games; freedom from all structures and freedom from the other. Love and meditation merge and provide a path to liberation.'Tantric Transformation' is a very alive, concrete book for exploration of our own energy, of our own inner space. You don't just read Osho, you undefine yourself.

Practical Tantra (HB)

Book Description

Though often associated with sexual practices, traditional Hindu Tantra presents a body of sophisticated psycho-physical techniques for attaining enlightenment. The tradition is often perplexing to the uninitiated due to Tantra's use of metaphors that serve to keep the teachings secret from outsiders. The author reveals the secrets and hidden meanings of important Tantric symbols and distills 50 years of practice and teaching into a form accessible to readers new to the tradition. Drawing on his own experience, the author presents a demystified and simplified version of Tantric practices that any sincere spiritual aspirant East or West can actually do.

Tantra Yoga

Book Description

-- calculated results --
# Mixtures of solids and their lowest-energy products at 0 K (computed, machine-learned potential)

CdTe + CrTe3: no products of lower energy found
NH3 + Mn: no products of lower energy found


# ZnCdTe2 polymorphs (±7 meV/atom)

a) I-42d, 123.4 Å³ per formula unit, relative energy 0 meV/atom
   Zn: 4 Te at 2.64 Å
   Cd: 4 Te at 2.80 Å
   Te: 2 Zn at 2.64 Å, 2 Cd at 2.80 Å
b) R3m, 123.7 Å³ per formula unit, relative energy 14 meV/atom
   Zn: 4 Te at 2.63–2.68 Å
   Cd: 4 Te at 2.77–2.79 Å
   Te: 3 Zn at 2.68 Å, 1 Cd at 2.79 Å
   Te: 1 Zn at 2.63 Å, 3 Cd at 2.77 Å


# Cd2TeSe polymorphs

1) P3m1, 123.1 Å³ per formula unit, energy above the lowest 6 meV/atom
   Cd: 1 Se at 2.63 Å, 3 Te at 2.76 Å
   Cd: 3 Se at 2.67 Å, 1 Te at 2.81 Å
   Te: 4 Cd at 2.76–2.81 Å
   Se: 4 Cd at 2.63–2.67 Å
2) R3m, 123.1 Å³ per formula unit, energy above the lowest 5 meV/atom
   Cd: 1 Se at 2.62 Å, 3 Te at 2.76 Å
   Cd: 3 Se at 2.67 Å, 1 Te at 2.80 Å
   Te: 4 Cd at 2.76–2.80 Å
   Se: 4 Cd at 2.62–2.67 Å
3) P-4m2, 123.1 Å³ per formula unit, energy above the lowest 0 meV/atom
   Cd: 2 Se at 2.65 Å, 2 Te at 2.78 Å
   Te: 4 Cd at 2.78 Å
   Se: 4 Cd at 2.65 Å


# Mixtures of solids and their lowest-energy products at 0 K

CdTe + Be → Cd + BeTe   -5 ± 11 kJ/mol
3 SbCl5 + 5 Ce → 3 Sb + 5 CeCl3   -3887 ± 40 kJ/mol


# Solid-state reactions, energies at 0 K

3 CdTe + Nd2S3 = 3 CdS + Nd2Te3   43 ± 8 kcal/mol
La2O3 + 2 NdN = 2 LaN + Nd2O3   12 ± 7 kcal/mol
3 SrO + Al2Te3 = 3 SrTe + Al2O3   -192 ± 8 kcal/mol


# Cd4Te3Se polymorphs (±5 kJ/mol)

a) R3m, 258.3 Å³ per formula unit, relative energy 4.3 kJ/mol
   Cd: 1 Se at 2.63 Å, 3 Te at 2.78 Å
   Cd: 3 Se at 2.70 Å, 1 Te at 2.80 Å
   Cd: 4 Te at 2.78 Å
   Cd: 4 Te at 2.78 Å
   Te: 4 Cd at 2.78–2.80 Å
   Te: 4 Cd at 2.78 Å
   Te: 4 Cd at 2.78 Å
   Se: 4 Cd at 2.63–2.70 Å
b) Pmm2, 257.7 Å³ per formula unit, relative energy 0.0 kJ/mol
   Cd: 2 Se at 2.66 Å, 2 Te at 2.79 Å
   Cd: 1 Se at 2.64 Å, 3 Te at 2.79–2.81 Å
   Cd: 4 Te at 2.78 Å
   Te: 4 Cd at 2.78 Å
   Te: 4 Cd at 2.79–2.81 Å
   Se: 4 Cd at 2.64–2.66 Å

* * *

Crystal structures (computed, ±1.2 kcal/mol per atom)

Na2SO9
Space group P1 (No. 1), 48 atoms in the conventional cell
Cell: a = 7.664 Å, b = 8.938 Å, c = 11.601 Å, α = 88.96 °, β = 82.13 °, γ = 84.84 °
Na ×1 at 0.3523 0.4190 0.2508
Na ×1 at 0.7231 0.3614 0.6810
Na ×1 at 0.5088 0.6201 0.4981
Na ×1 at 0.6286 0.3812 0.9777
Na ×1 at 0.7068 0.8683 0.0226
Na ×1 at 0.1345 0.2455 0.4813
Na ×1 at 0.8081 0.2152 0.2311
Na ×1 at 0.2721 0.2199 0.7416
S ×1 at 0.3753 0.5301 0.7621
S ×1 at 0.7233 0.5839 0.2256
S ×1 at 0.3819 0.6582 0.0030
S ×1 at 0.4931 0.3016 0.4663
O ×1 at 0.5393 0.2316 0.3515
O ×1 at 0.2999 0.6365 0.8740
O ×1 at 0.4248 0.1928 0.5545
O ×1 at 0.8045 0.7021 0.1553
O ×1 at 0.9296 0.7071 0.7669
O ×1 at 0.0721 0.2981 0.2885
O ×1 at 0.6416 0.1218 0.9902
O ×1 at 0.2164 0.8046 0.5349
O ×1 at 0.1362 0.6789 0.2924
O ×1 at 0.9763 0.3071 0.7650
O ×1 at 0.1928 0.0378 0.0201
O ×1 at 0.6263 0.8909 0.4932
O ×1 at 0.8817 0.6396 0.5064
O ×1 at 0.9829 0.4734 0.9654
O ×1 at 0.6793 0.0227 0.7228
O ×1 at 0.4316 0.9703 0.2052
O ×1 at 0.9645 0.5357 0.5472
O ×1 at 0.0620 0.3624 0.9995
O ×1 at 0.4021 0.9487 0.3084
O ×1 at 0.5351 0.9863 0.7615
O ×1 at 0.3581 0.5126 0.0633
O ×1 at 0.6464 0.3689 0.5011
O ×1 at 0.5568 0.6349 0.2988
O ×1 at 0.4595 0.3880 0.8122
O ×1 at 0.5735 0.6676 0.9647
O ×1 at 0.3482 0.4231 0.4577
O ×1 at 0.5209 0.6071 0.6946
O ×1 at 0.7051 0.4467 0.1615
O ×1 at 0.1506 0.9189 0.5821
O ×1 at 0.7710 0.1063 0.0583

Le Vijnânabhaïrava tantra, écrit au début de notre ère dans l'école shivaïte du Cachemire, présente la « quintessence de tous les tantras ». Il se situe d'emblée sur le plan de la réalité absolue et touche aux racines les plus profondes de l'esprit. Ce « tantra de la connaissance suprême » qui permet de « regarder Brahman les yeux ouverts », est probablement la somme la plus extraordinaire des moyens yoguiques jamais réunie. Il expose un yoga qui utilise le spectre intégral des pensées, des émotions et des sensations comme voie mystique. Ce texte universel, source vive d'une des écoles majeures de la mystique indienne, est traduit et commenté par Daniel Odier, spécialiste du tantrisme shivaïte dont il donne aussi dans ce volume une présentation éclairante. Ce yoga de l'action dans le monde des sens fait découvrir au yogin une liberté sans bornes et lui fait voir le divin comme son propre Soi libéré de toute limitation conceptuelle, de tout dogme, de toute croyance.